# Exercise
Keep only the lines further on with "Cell".

# Given
# Relaxed crystal structures (computed, ±1.2 kcal/mol per atom)

Ba2FeGe2O7
Space group P-42_1m (No. 113), 24 atoms in the conventional cell
Cell: a = 8.460 Å, c = 5.469 Å
Ba ×4 at 0.8340 0.3340 0.9927; neighbours 8 O at 2.68–3.00 Å
Fe ×2 at 0.5000 0.5000 0.5000; neighbours 4 O at 1.99 Å
Ge ×4 at 0.6386 0.1386 0.5366; neighbours 4 O at 1.72–1.79 Å
O ×2 at 0.5000 0.0000 0.6596; neighbours 2 Ge at 1.79 Å, 2 Ba at 2.75 Å
O ×4 at 0.6358 0.1358 0.2223; neighbours 1 Ge at 1.72 Å, 3 Ba at 2.68–2.82 Å
O ×8 at 0.5791 0.3126 0.6833; neighbours 1 Ge at 1.75 Å, 1 Fe at 1.99 Å, 2 Ba at 2.75–3.00 Å
Volume 195.7 Å³ per formula unit, formation energy -682 kcal/mol
Same arrangement of atoms: Be2Eu2SiO7, Sr2MnSi2O7, Ca2MgSi2O7, Na2CoP2O7

---

BaMg2FeH8
Space group P-3m1 (No. 164), 12 atoms in the conventional cell
Cell: a = 4.514 Å, c = 6.863 Å
Ba ×1 at 0.0000 0.0000 0.5000; neighbours 12 H at 2.71–2.79 Å
Mg ×2 at 0.6667 0.3333 0.8872; neighbours 10 H at 1.90–2.26 Å
Fe ×1 at 0.0000 0.0000 0.0000; neighbours 6 H at 1.57 Å
H ×6 at 0.3220 0.1610 0.1368; neighbours 1 Fe at 1.57 Å, 3 Mg at 2.18–2.26 Å, 1 Ba at 2.79 Å
H ×2 at 0.6667 0.3333 0.6102; neighbours 1 Mg at 1.90 Å, 3 Ba at 2.71 Å
Volume 121.1 Å³ per formula unit, formation energy -115 kcal/mol
Same arrangement of atoms: SrMg2FeH8

---

BaFe2H4P4O17
Space group P2_1 (No. 4), 56 atoms in the conventional cell
Cell: a = 9.294 Å, b = 7.912 Å, c = 9.431 Å, β = 117.29 °
Ba ×2 at 0.6704 0.1541 0.8500; neighbours 12 O at 2.73–3.57 Å
Fe ×2 at 0.7645 0.6619 0.7463; neighbours 6 O at 1.97–2.05 Å
Fe ×2 at 0.2581 0.3938 0.7466; neighbours 6 O at 1.97–2.03 Å
P ×2 at 0.9224 0.5874 0.5064; neighbours 4 O at 1.51–1.60 Å
P ×2 at 0.5145 0.7144 0.9077; neighbours 4 O at 1.50–1.59 Å
P ×2 at 0.4247 0.4629 0.5160; neighbours 4 O at 1.52–1.58 Å
P ×2 at 0.0183 0.3388 0.9111; neighbours 4 O at 1.52–1.58 Å
H ×2 at 0.2667 0.9317 0.4936; neighbours 1 O at 0.99 Å
H ×2 at 0.0274 0.1460 0.7524; neighbours 1 O at 0.99 Å
H ×2 at 0.3526 0.8923 0.7268; neighbours 1 O at 0.98 Å
H ×2 at 0.7717 0.1220 0.5039; neighbours 1 O at 0.98 Å
O ×2 at 0.8944 0.6803 0.6309; neighbours 1 P at 1.51 Å, 1 Fe at 1.97 Å
O ×2 at 0.6696 0.1360 0.5104; neighbours 1 H at 0.98 Å, 1 P at 1.58 Å, 1 Ba at 3.20 Å
O ×2 at 0.5985 0.5162 0.5654; neighbours 1 P at 1.52 Å, 1 Fe at 2.05 Å
O ×2 at 0.9315 0.8002 0.9150; neighbours 1 P at 1.52 Å, 1 Fe at 1.97 Å, 2 Ba at 3.52–3.57 Å
O ×2 at 0.6425 0.6404 0.8709; neighbours 1 P at 1.50 Å, 1 Fe at 1.98 Å
O ×2 at 0.8600 0.4364 0.8420; neighbours 1 P at 1.52 Å, 1 Fe at 2.01 Å, 1 Ba at 2.87 Å
O ×2 at 0.8717 0.6874 0.3523; neighbours 1 P at 1.53 Å, 1 Fe at 1.99 Å
O ×2 at 0.4254 0.2518 0.9156; neighbours 1 P at 1.52 Å, 1 Fe at 1.99 Å, 1 Ba at 2.73 Å
O ×2 at 0.1510 0.4271 0.8879; neighbours 1 P at 1.52 Å, 1 Fe at 2.01 Å, 1 Ba at 2.89 Å
O ×2 at 0.4056 0.3603 0.6431; neighbours 1 P at 1.52 Å, 1 Fe at 2.03 Å, 1 Ba at 2.85 Å
O ×2 at 0.1899 0.9227 0.5389; neighbours 1 H at 0.99 Å, 1 P at 1.60 Å
O ×2 at 0.3563 0.3750 0.3550; neighbours 1 P at 1.52 Å, 1 Fe at 2.01 Å, 1 Ba at 2.87 Å
O ×2 at 0.4582 0.8931 0.8224; neighbours 1 H at 0.98 Å, 1 P at 1.59 Å, 1 Ba at 2.78 Å
O ×2 at 0.0960 0.5282 0.5627; neighbours 1 P at 1.52 Å, 1 Fe at 2.00 Å
O ×2 at 0.9756 0.1629 0.8224; neighbours 1 H at 0.99 Å, 1 P at 1.58 Å, 1 Ba at 2.97 Å
O ×2 at 0.3637 0.6065 0.8526; neighbours 1 P at 1.51 Å, 1 Fe at 1.97 Å, 1 Ba at 2.99 Å
O ×2 at 0.1681 0.8695 0.8637; neighbours 1 Ba at 2.96 Å
Volume 308.1 Å³ per formula unit, formation energy -1326 kcal/mol

---

# Solution
Cell: a = 8.460 Å, c = 5.469 Å
Cell: a = 4.514 Å, c = 6.863 Å
Cell: a = 9.294 Å, b = 7.912 Å, c = 9.431 Å, β = 117.29 °